Grainger County Schools
6thGrade Social Studies
Unit #9
3rd Nine Weeks- Weeks 7-9
Rome and Roman Civilizations
Unit Description:
Students analyze the geographic, political, economic, social, and religious structures of the civilizations of Ancient Rome.
Essential Questions:
1. Describe the lifestyles of men, women, the rich and the poor in Rome.
2.Describe Rome’s art and literature.
3.What is some important architecture contributed by Rome? How does it influence our architecture today?
4. How was citizenship established in Rome?
5. Describe Rome’s government system.
6.What were Rome’s first written laws?
7. Describe Justinian’s code and why it was important.
8.Describe the activities in the Colosseum and explain the usage of Gladiators.
9.Describe the significance of the Byzantine Empire.
10. What type of economy did Rome have?
11. Why did the Romans assassinate Julius Caesar?
12.What caused the Roman Empire to weaken and eventually fall?
Social Studies Standards
What follows is calculated results that someone left in the text.
# Lowest-energy products of mixtures of solids, 0 K (calculated, from a machine-learned potential)

3 H2Se + 2 Er = 3 H2 + Er2Se3   -1045 ± 60 kJ/mol
YCl3 + AcCl3: no products of lower energy found
HfS2 + 2 Sr = Hf + 2 SrS   -444 ± 16 kJ/mol


PrI3 + RhI3: no products of lower energy found
Li2Se + Y: no products of lower energy found
FeS + RuS2: no products of lower energy found
TmCl3 + HgCl2: no products of lower energy found


2 CsCl + AgCl -> Cs2AgCl3
Formation energies (kJ/mol): CsCl -444; AgCl -127; Cs2AgCl3 -1025.
ΔE = 1×(-1025) − 2×(-444) − 1×(-127) = -10 ± 4 kJ/mol

3 Hg2Cl2 + 2 Al -> 6 Hg + 2 AlCl3
Formation energies (kJ/mol): Hg2Cl2 -263.1; Al 0.0; Hg 0.0; AlCl3 -710.7.
ΔE = 6×(0.0) + 2×(-710.7) − 3×(-263.1) − 2×(0.0) ≈ -632 ± 30 kJ/mol

7 P2S5 + 14 Np -> 9 P + 3 Np3S5 + 5 NpPS4
Formation energies (kJ/mol): P2S5 -135.3; Np 0.0; P 0.0; Np3S5 -1539.6; NpPS4 -645.6.
ΔE = 9×(0.0) + 3×(-1539.6) + 5×(-645.6) − 7×(-135.3) − 14×(0.0) ≈ -6900 ± 300 kJ/mol

PBr3 + EuBr3: no products of lower energy found

30 PtTe + 20 In -> 6 Pt2In3 + Pt3In2 + 15 PtTe2
Formation energies (kJ/mol): PtTe -59.32; In 0.00; Pt2In3 -270.61; Pt3In2 -251.13; PtTe2 -113.99.
ΔE = 6×(-270.61) + 1×(-251.13) + 15×(-113.99) − 30×(-59.32) − 20×(0.00) ≈ -1805 ± 150 kJ/mol

SmN + P3N5: no products of lower energy found

Ir2S3 + 2 Tb -> 2 Ir + Tb2S3
Formation energies (kJ/mol): Ir2S3 -218; Tb 0; Ir 0; Tb2S3 -1156.
ΔE = 2×(0) + 1×(-1156) − 1×(-218) − 2×(0) = -938 ± 20 kJ/mol

Bi2S3 + La2S3: no products of lower energy found


2 Mn3N2 + Zn3N2 = 3 Zn + 6 MnN   -0.46 ± 1.3 eV
PdBr2 + HgBr2: no products of lower energy found
BaBr2 + Na: no products of lower energy found


CdI2 + NbI5: no products of lower energy found

PmBr3 + Os: no products of lower energy found

Lu2O3 + Cr2O3 → 2 LuCrO3
Formation energies (eV): Lu2O3 −19.872; Cr2O3 −11.748; LuCrO3 −16.055.
ΔE = 2×(−16.055) − 1×(−19.872) − 1×(−11.748) ≈ −0.49 ± 0.17 eV

UTe3 + 3 Ba → U + 3 BaTe
Formation energies (eV): UTe3 −3.38; Ba 0.00; U 0.00; BaTe −4.20.
ΔE = 1×(0.00) + 3×(−4.20) − 1×(−3.38) − 3×(0.00) = −9.22 ± 0.3 eV

HfO2 + Cs: no products of lower energy found

BeCl2 + Ag: no products of lower energy found

HgS + Cd → Hg + CdS
Formation energies (eV): HgS −0.50; Cd 0.00; Hg 0.00; CdS −1.60.
ΔE = 1×(0.00) + 1×(−1.60) − 1×(−0.50) − 1×(0.00) = −1.10 ± 0.1 eV

CaO + Bi2O3 → CaBi2O4
Formation energies (eV): CaO −6.584; Bi2O3 −5.924; CaBi2O4 −12.841.
ΔE = 1×(−12.841) − 1×(−6.584) − 1×(−5.924) ≈ −0.33 ± 0.12 eV

WCl4 + AsCl5 → AsCl3 + WCl6
Formation energies (eV): WCl4 −4.838; AsCl5 −3.545; AsCl3 −3.377; WCl6 −6.353.
ΔE = 1×(−3.377) + 1×(−6.353) − 1×(−4.838) − 1×(−3.545) ≈ −1.35 ± 0.08 eV

SiSe2 + Sm2Se3: no products of lower energy found


PuO2 + K2O: no products of lower energy found
MgCl2 + CeCl3: no products of lower energy found

-----

Crystal structure (computed, machine-learned potential, ±3 kJ/mol per atom)

### LiNi4P3O12
Space group P-1 (No. 2), 40 atoms in the conventional cell
Cell: a = 7.225 Å, b = 7.632 Å, c = 9.283 Å, α = 109.03 °, β = 109.86 °, γ = 95.45 °
Li ×2 at 0.3795 0.2071 0.4333; neighbours 3 O at 2.01–2.11 Å
Ni ×2 at 0.0124 0.7959 0.4520; neighbours 5 O at 1.97–2.05 Å
Ni ×2 at 0.2806 0.9170 0.9339; neighbours 5 O at 1.99–2.08 Å
Ni ×2 at 0.2805 0.5311 0.9369; neighbours 6 O at 1.97–2.25 Å
Ni ×2 at 0.2703 0.5733 0.2861; neighbours 5 O at 1.97–2.06 Å
P ×2 at 0.0199 0.2375 0.9212; neighbours 4 O at 1.50–1.58 Å
P ×2 at 0.3204 0.5717 0.6236; neighbours 4 O at 1.52–1.55 Å
The text goes on here.
6.60 On a historical map, identify ancient Rome and trace the extent of the Roman Empire to 500 AD/CE. (G, H)
6.61 Explain how the geographical location of ancient Rome contributed to the shaping of Roman society and the expansion of its political power in the Mediterranean region and beyond. (E, G, P)
6.62 Explain the rise of the Roman Republic and the role of mythical and historical figures in Roman history, including Romulus and Remus, Hannibal and the Carthaginian Wars, Cicero, Julius Caesar, Augustus, Hadrian, Aeneas, and Cincinnatus. (C, G, H, P)
6.63 Describe the government of the Roman Republic and its contribution to the development of democratic principles, including the rule of law (a written constitution), separation of powers, checks and balances, representative government, and civic duty. (C, H, P)
6.64 Describe the influence of Julius Caesar and Augustus in Rome’s transition from a republic to an empire and explain the reasons for the growth and long life of the Roman Empire. (C, E, G, H, P) · Military organization, tactics, and conquests and decentralized administration · the purpose and functions of taxes · the promotion of economic growth through the use of a standard currency, road construction, and the protection of trade routes · the benefits of a PaxRomana
6.65 Reflect on the impact of the lives of Cleopatra, Marc Anthony, Nero, Diocletian, and Constantine, city of Constantinople on the Roman Empire. (H, P)
6.66 Identify the location of, and the political and geographic reasons for, the growth of Roman territories and expansion of the empire, including how the empire fostered economic growth through the use of currency and trade routes. (C, E, G, H, P)
6.67 Describe the characteristics of slavery under the Romans and explain the slave revolt led by Spartacus. (C, E, H)
6.68 Describe the origins and central features of Christianity. (C, G, H, P) · monotheism · the belief in Jesus as the Messiah and God’s Son · the concept of resurrection · the concept of salvation · belief in the Old and New Testaments · the lives, teachings and contributions of Jesus and Paul · the relationship of early Christians to officials of the Roman Empire
6.69 Analyze how internal and external forces caused the disintegration of the Roman Empire: including the rise of autonomous military powers, political corruption, economic and political instability, shrinking trade, invasions, and attacks by Germanic tribes. (E, G, H, P)
6.70 Describe the contribution of Roman civilization to law, literature, poetry, art, architecture, engineering, and technology. Include the significance of Coliseum, Circus Maximus, roads, bridges, arches, arenas, baths, aqueducts, central heating, plumbing, and sanitation. (C, H, P)
6.71 Explain the spread and influence of the Roman alphabet and the Latin language, the use of Latin as the language of education for more than 1,000 years, and the role of Latin and Greek in scientific and academic vocabulary. (C, H, G)
6.72 Compare and contrast the Roman gods and goddesses to the Greek gods and goddesses, including Jupiter, Mercury, Venus, Mars, Neptune, Saturn, Pluto, and Hera and their inclusion in modern society
- McGraw Hill Discovering Our Past: A History of the WorldChp. 11-12
Assessment Tasks